Input.
Computed reaction energies (isolated molecules, 298.15 K, ±0.7 kcal/mol)

reaction,type,reaction enthalpy (kcal/mol)
COC(=O)CCC(=O)[Si](C)(C)C + water (O) = COC(=O)CCC(O)(O)[Si](C)(C)C,hydration of the carbonyl group,-6.3
COCC(=O)CCC(=O)CC#N + water (O) = COCC(=O)CCC(=O)CC(N)=O,addition of water to the C≡N bond,-18.3
COc1ccc(C(=O)CCC(=O)C(C)=O)cc1 + methanol (CO) = COc1ccc(C(O)(CCC(=O)C(C)=O)OC)cc1,addition of methanol to the carbonyl group,-5.0
COc1ccc(C(=O)CCC(=O)SC)cc1 + hydrogen ([H][H]) = COc1ccc(C(O)CCC(=O)SC)cc1,hydrogenation of the C=O bond,-11.0
COc1ccc(C(=O)CCC=O)cc1 + hydrogen peroxide (OO) = COc1ccc(C(=O)CCC(=O)O)cc1 + water (O),oxidation of the C(=O)-H group with hydrogen peroxide,-88.7
CP(C)C(=O)CCC(=O)C(C)(C)C + methane (C) = CC(=O)C(C)(C)C + CCC(=O)P(C)C,exchange of groups with methane,5.5
CP(C)C(=O)CCC(=O)C1CO1 + water (O) = CP(C)C(=O)CCC(=O)C(O)CO,opening of the epoxide with water,-25.0
CP(C)C(=O)CCC=O + methane (C) = formaldehyde (C=O) + CCCC(=O)P(C)C,exchange of groups with methane,12.6
CS(=O)(=O)C(=O)CCC(=O)[SiH3] + chlorine (ClCl) = CS(=O)(=O)C(=O)C(Cl)CC(=O)[SiH3] + hydrogen chloride (Cl),chlorination of a saturated carbon,-24.2
CS(=O)(=O)C(=O)CCC=O + chlorine (ClCl) = CS(=O)(=O)C(=O)C(Cl)CC=O + hydrogen chloride (Cl),chlorination of a saturated carbon,-23.5
CS(=O)C(=O)CCC(=O)B(O)O + methylamine (CN) = CN=C(CCC(=O)S(C)=O)B(O)O + water (O),imine formation with methylamine,-3.2
CS(=O)C(=O)CCC(=O)C1CO1 + methane (C) = methyloxirane (CC1CO1) + CS(=O)C(=O)CCC=O,exchange of groups with methane,8.3

To do.
Write out the line before this that has "water (O),oxidation".

Result.
COc1ccc(C(=O)CCC=O)cc1 + hydrogen peroxide (OO) = COc1ccc(C(=O)CCC(=O)O)cc1 + water (O),oxidation of the C(=O)-H group with hydrogen peroxide,-88.7


Scholarship a Tribute to Anne Baxter

Times Staff Writer

The major thrust of the starlight evening Roman Holiday that The Group (in support of Otis Art Institute) plans June 14 will be the tribute to actress Anne Baxter. The Group is establishing the Anne Baxter Memorial Scholarship, and the response of contributions to the endowment fund from her friends in and out of the film industry has been gratifying, Babe Eagle said. Gregory Peck and James Brolin will present the scholarship to a chosen student.

Missy Chandler Stuart and Nancy Call Dowey so far have responses from Vincent Price, Douglas Cramer, Aaron Spelling, Connie Selleca, Angela Lansbury, Bob and Rosemary Stack, Eva Marie Saint, Jeff Hayden, Pat and Walter Mirisch, Shari Belafonte-Harper, Jean Simmons, David Wayne, Hume Cronin, Jessica Tandy, Maria Cole, Bette Davis, Robert Duvall, Phyllis Diller, Sir Alec Guinness, Eleanor Parker, Mrs. William Powell, the Fred Astaires and the Ralph Bellamys.

Dr. and Mrs. Alberto Boniver are honorary chairmen, and Nancy Dowey and Vonnie Flowers are co-chairmen. Others in on the arrangements are Billie Converse, Eunice Forester, Marie Humphreys, Carrie Ketchum, Martha Norman, Virginia Rogers, Jeanne Sully and Marilou Yoell.


The Fourth of July is approaching, and the excitement over the Statue of Liberty celebration is growing. Virginia Braun, Lady Dodge and Suzanne Marx were in the East last week for the architectural committee meeting for Ellis Island. In July, they’ll be there again, this time with families.

Speaking of the Fourth, the International Hostesses, Les Dames de Champagne, will be celebrating “Happy Birthday USA” on the big day. Their hosts, the William Ahmansons, are opening their 5,000-acre California rancho in Calabasas for an old-fashioned country fair with corn stands, homemade baked yummies, ice cream and a sing-along. The group’s pert adjuncts, the Young Californians, are planning the fare. Honored guests will be members of the Southern California consular corps, according to Wanda Henderson and Toni Webb. Mrs. Alex Villicana is Les Dames chairman; her daughter, Ann-Marie, is president of the Young Californians.

It took translators to communicate the toasts. But they weren’t needed to relay the spirit of the dinner Joseph W. Tkach, chairman of the Ambassador International Cultural Foundation, hosted before the premiere of the Kirov Ballet of Leningrad at the Shrine Auditorium.


Walter Hubert of Silver Birches transplanted all manner of exotic bulbs into the adjoining Shrine hall for centerpieces. Gwen La Ravia put the woman’s touch on the dinner coordinated by Roman Borek--salmon quenelles with sorrel sauce and lemon zest garnish, medallions of veal with lime and ginger sauce, the fresh raspberries and creme fraiche with the black walnut crisps followed by almond tea. Thus, it was a happy crowd that melded for the “Swan Lake” performance following the toasts.

Tkach and Viktor Lopatnikov, deputy chief, minister of culture, Leningrad, made toasts back and forth. Others at the head table included Oleg Vinogradov, artistic director, Kirov Ballet; Arthur and Mariam Groman of Occidental Petroleum (the Armand Hammers went to Washington at the last minute); Gwen and Ellis La Ravia (he’s vice president of the foundation); Harold M. Williams, president of the J. Paul Getty Trust, and his guest, Nancy Englander; Henry and Ginny Mancini and the Lev Zaitsevs (he’s consul for the Soviet Consulate in San Francisco), and Valeria Valazinskay, translator.

More in the crowd were Jeanine Cushman (John also flew off on a trip unexpectedly), Ron and Jane Olson, Wayne and Kathy Shilkret, Alice and Joe Coulombe, the Richard Colburns, Pasadena Mayor John C. Crowley and Barbara; Anna Bing Arnold, Ronald Jernigan, Dr. Adrien and Sylvia Aiache, Elizabeth Ballentyne, David and Judith Brown, Italian Consul General and Mrs. Alberto Boniver, Alexander Castonguay, Belgian Consul General Andre Adams and Danielle, Frank and Valerie Fish and Steven Adler. At the ballet, Mayor Tom Bradley presented a commendation to the corps. It was a vodka-less evening, with Moet & Chandon extra-dry champagne for cocktails, de Ladoucette Pouilly Fume 1983 with the salmon, Domaine Daniel Rion nuits-St. George 1982 with the veal.


Lucy McBain, president of the Auxiliary of Hathaway Home for Children, welcomed a record number of members for the spring luncheon at the Hotel Bel-Air. Now Judy Langdon takes over the board as president. Other officers include Ellen Donaldson Kaiser, Margo Armbruster, Caron Brandlin, Janet Webb, Betty Rochefort, Marilyn Schulte, Annabelle Myuers, Liz Sides, Ellen Kessler, Hillette von Tscharner, Kim Harrison, Mary Robin Redd, Geraldine G. Chutuk and Donna Wolff.

Three-time Emmy winner Ralph Edwards will host a “This Is Your Life” tribute Wednesday evening when the Beverly Hills Family Y honors Margery C. (Mrs. Norman) Tyre for her lifetime of community involvement. She’s to receive the Y’s Citizen of the Year Award at a black-tie dinner in the International Ballroom of the Beverly Hilton. Gary Sherwin is coordinating the event. The Edwards/Tyre connection goes back to the days when Margery and Norman Tyre and Edwards were UC Berkeley classmates. Bernice Hutter, president of the Beverly Hills Chamber of Commerce, is honorary chairman. Executive dinner chairman is Albert C. Farrell. More raising funds are David Orgell, Fred Hayman, Bruce Meyer, Steve Broidy, Albert (Cubby) Broccoli, George Fenimore, Bernard Heumann, David Haft, Jack Hupp, Joseph K. Lipson, Nat Dumont and James Dale. Mrs. Tyre helped develop Cedars-Sinai Medical Center’s volunteer program, served as president of the Women’s Guild for six years, and has been president of the PTAs of both Hawthorne Elementary School and Beverly Hills High School.

The Southwest Museum Board of Trustees hosts a reception for the opening of two major shows Sunday evening. One is “The Pasadena Collectors (gifts to the museum 1915-1945)” and the other is “Four Centuries of Latin American Art” (the Mr. and Mrs. Peter G. Wray Collection).
